[Input]
/*
Li3QBi2 (P-3m1), Q = La, Ce, Pr and Gd (calculated, ±0.05 eV/atom)

compound  a (Å)  c (Å)  Q–Bi distance (Å)  energy of formation (eV/atom)
Li3LaBi2  4.670  7.498  3.32               -0.868
Li3CeBi2  4.650  7.447  3.30               -0.853
Li3PrBi2  4.631  7.387  3.27               -0.854
Li3GdBi2  4.593  7.261  3.21               -0.815

---

Li3BiO4 polymorphs (±1.2 kcal/mol)

1) I-43m, 80.2 Å³ per formula unit, energy above the lowest 5.4 kcal/mol; a = 8.626 Å
   Li (0.881, 0.119, 0.402): 6 O at 1.96–2.48 Å
   Bi (0.641, 0.359, 0.359): 6 O at 2.00–2.22 Å
   O (0.871, 0.378, 0.378): 5 Li at 1.96–2.25 Å, 1 Bi at 2.00 Å
   O (0.886, 0.114, 0.114): 3 Bi at 2.22 Å, 3 Li at 2.48 Å
2) P4_2/mnm, 78.8 Å³ per formula unit, energy above the lowest 0.0 kcal/mol; a = 8.659 Å, c = 4.205 Å
   Li (0.369, 0.631, 0.500): 6 O at 2.12–2.21 Å
   Li (0.896, 0.387, 0.000): 6 O at 2.04–2.47 Å
   Bi (0.866, 0.134, 0.500): 6 O at 2.01–2.13 Å
   O (0.388, 0.612, 0.000): 4 Li at 2.12–2.47 Å, 2 Bi at 2.13 Å
   O (0.121, 0.634, 0.500): 1 Bi at 2.01 Å, 5 Li at 2.04–2.15 Å
   O (0.376, 0.376, 0.500): 2 Bi at 2.11 Å, 4 Li at 2.21–2.28 Å
3) P2/c, 80.2 Å³ per formula unit, energy above the lowest 0.5 kcal/mol; a = 5.167 Å, b = 6.219 Å, c = 5.250 Å, β = 108.1 °
   Li (0.500, 0.386, 0.750): 6 O at 2.11–2.26 Å
   Li (0.000, 0.153, 0.750): 6 O at 2.08–2.28 Å
   Li (0.000, 0.571, 0.750): 4 O at 2.01–2.07 Å
   Bi (0.500, 0.851, 0.750): 6 O at 2.02–2.15 Å
   O (0.750, 0.629, 0.983): 5 Li at 2.01–2.18 Å, 1 Bi at 2.02 Å
   O (0.733, 0.894, 0.488): 2 Bi at 2.11–2.15 Å, 3 Li at 2.15–2.28 Å

---

Li5BiO4 polymorphs (±1.5 kcal/mol)

A) P4_2/nmc, 106.5 Å³ per formula unit, energy above the lowest 1.4 kcal/mol; a = 13.314 Å, c = 4.806 Å
   Li: 4 O at 1.89–2.22 Å
   Bi: 4 O at 2.21–2.27 Å
   O: 4 to 6 Li at 1.89–2.22 Å, 1 Bi at 2.21–2.27 Å

B) Pbca, 108.7 Å³ per formula unit, energy above the lowest 0.0 kcal/mol; a = 9.016 Å, b = 9.697 Å, c = 9.946 Å
   Li: 3 to 4 O at 1.86–2.45 Å
   Bi: 4 O at 2.12–2.44 Å
   O: 4 to 5 Li at 1.86–2.45 Å, 1 Bi at 2.12–2.44 Å

---

Li8BiO6 polymorphs (±2 kcal/mol)

A) R-3, 140.9 Å³ per formula unit, relative energy 0.0 kcal/mol; a = 5.553 Å, c = 15.828 Å
   Li (0.650, 0.629, 0.122): 4 O at 1.88–2.00 Å
   Li (0.333, 0.667, 0.019): 3 O at 2.10 Å
   Bi (0.000, 0.000, 0.000): 6 O at 2.23 Å
   O (0.651, 0.645, 0.248): 5 Li at 1.88–2.10 Å, 1 Bi at 2.23 Å
B) P6_3cm, 152.8 Å³ per formula unit, relative energy 11.0 kcal/mol; a = 5.724 Å, c = 10.774 Å
   Li (0.673, 0.673, 0.267): 4 O at 1.99–2.10 Å
   Li (0.591, 0.591, 0.629): 4 O at 1.93–2.40 Å
   Li (0.667, 0.333, 0.904): 4 O at 1.91–2.03 Å
   Bi (0.000, 0.000, 0.484): 4 O at 2.09 Å
   O (0.640, 0.640, 0.451): 4 Li at 1.91–1.99 Å, 1 Bi at 2.09 Å
   O (0.667, 0.333, 0.715): 7 Li at 1.97–2.03 Å
   O (0.000, 0.000, 0.679): 6 Li at 2.10–2.40 Å, 1 Bi at 2.10 Å

---

Li3Bi polymorphs (±7 meV/atom)

a) Fm-3m, 72.8 Å³ per formula unit, energy above the lowest 0 meV/atom; a = 6.629 Å
   Li (0.250, 0.250, 0.250): 4 Bi at 2.87 Å, 4 Li at 2.87 Å
   Li (0.000, 0.000, 0.000): 8 Li at 2.87 Å, 6 Bi at 3.31 Å
   Bi (0.000, 0.500, 0.000): 14 Li at 2.87–3.31 Å
b) P6_3/mmc, 81.6 Å³ per formula unit, energy above the lowest 1 meV/atom; a = 4.730 Å, c = 8.418 Å
   Li (0.333, 0.667, 0.913): 7 Li at 2.75–3.10 Å, 4 Bi at 2.84–3.06 Å
   Li (0.000, 0.000, 0.250): 3 Bi at 2.73 Å, 6 Li at 3.06 Å
   Bi (0.667, 0.333, 0.750): 11 Li at 2.73–3.06 Å

---

Li2BiO3 polymorphs (±0.9 kcal/mol)
*/

[To do]
Repeat everything further up word for word.

[Result]
Li3QBi2 (P-3m1), Q = La, Ce, Pr and Gd (calculated, ±0.05 eV/atom)

compound  a (Å)  c (Å)  Q–Bi distance (Å)  energy of formation (eV/atom)
Li3LaBi2  4.670  7.498  3.32               -0.868
Li3CeBi2  4.650  7.447  3.30               -0.853
Li3PrBi2  4.631  7.387  3.27               -0.854
Li3GdBi2  4.593  7.261  3.21               -0.815

---

Li3BiO4 polymorphs (±1.2 kcal/mol)

1) I-43m, 80.2 Å³ per formula unit, energy above the lowest 5.4 kcal/mol; a = 8.626 Å
   Li (0.881, 0.119, 0.402): 6 O at 1.96–2.48 Å
   Bi (0.641, 0.359, 0.359): 6 O at 2.00–2.22 Å
   O (0.871, 0.378, 0.378): 5 Li at 1.96–2.25 Å, 1 Bi at 2.00 Å
   O (0.886, 0.114, 0.114): 3 Bi at 2.22 Å, 3 Li at 2.48 Å
2) P4_2/mnm, 78.8 Å³ per formula unit, energy above the lowest 0.0 kcal/mol; a = 8.659 Å, c = 4.205 Å
   Li (0.369, 0.631, 0.500): 6 O at 2.12–2.21 Å
   Li (0.896, 0.387, 0.000): 6 O at 2.04–2.47 Å
   Bi (0.866, 0.134, 0.500): 6 O at 2.01–2.13 Å
   O (0.388, 0.612, 0.000): 4 Li at 2.12–2.47 Å, 2 Bi at 2.13 Å
   O (0.121, 0.634, 0.500): 1 Bi at 2.01 Å, 5 Li at 2.04–2.15 Å
   O (0.376, 0.376, 0.500): 2 Bi at 2.11 Å, 4 Li at 2.21–2.28 Å
3) P2/c, 80.2 Å³ per formula unit, energy above the lowest 0.5 kcal/mol; a = 5.167 Å, b = 6.219 Å, c = 5.250 Å, β = 108.1 °
   Li (0.500, 0.386, 0.750): 6 O at 2.11–2.26 Å
   Li (0.000, 0.153, 0.750): 6 O at 2.08–2.28 Å
   Li (0.000, 0.571, 0.750): 4 O at 2.01–2.07 Å
   Bi (0.500, 0.851, 0.750): 6 O at 2.02–2.15 Å
   O (0.750, 0.629, 0.983): 5 Li at 2.01–2.18 Å, 1 Bi at 2.02 Å
   O (0.733, 0.894, 0.488): 2 Bi at 2.11–2.15 Å, 3 Li at 2.15–2.28 Å

---

Li5BiO4 polymorphs (±1.5 kcal/mol)

A) P4_2/nmc, 106.5 Å³ per formula unit, energy above the lowest 1.4 kcal/mol; a = 13.314 Å, c = 4.806 Å
   Li: 4 O at 1.89–2.22 Å
   Bi: 4 O at 2.21–2.27 Å
   O: 4 to 6 Li at 1.89–2.22 Å, 1 Bi at 2.21–2.27 Å

B) Pbca, 108.7 Å³ per formula unit, energy above the lowest 0.0 kcal/mol; a = 9.016 Å, b = 9.697 Å, c = 9.946 Å
   Li: 3 to 4 O at 1.86–2.45 Å
   Bi: 4 O at 2.12–2.44 Å
   O: 4 to 5 Li at 1.86–2.45 Å, 1 Bi at 2.12–2.44 Å

---

Li8BiO6 polymorphs (±2 kcal/mol)

A) R-3, 140.9 Å³ per formula unit, relative energy 0.0 kcal/mol; a = 5.553 Å, c = 15.828 Å
   Li (0.650, 0.629, 0.122): 4 O at 1.88–2.00 Å
   Li (0.333, 0.667, 0.019): 3 O at 2.10 Å
   Bi (0.000, 0.000, 0.000): 6 O at 2.23 Å
   O (0.651, 0.645, 0.248): 5 Li at 1.88–2.10 Å, 1 Bi at 2.23 Å
B) P6_3cm, 152.8 Å³ per formula unit, relative energy 11.0 kcal/mol; a = 5.724 Å, c = 10.774 Å
   Li (0.673, 0.673, 0.267): 4 O at 1.99–2.10 Å
   Li (0.591, 0.591, 0.629): 4 O at 1.93–2.40 Å
   Li (0.667, 0.333, 0.904): 4 O at 1.91–2.03 Å
   Bi (0.000, 0.000, 0.484): 4 O at 2.09 Å
   O (0.640, 0.640, 0.451): 4 Li at 1.91–1.99 Å, 1 Bi at 2.09 Å
   O (0.667, 0.333, 0.715): 7 Li at 1.97–2.03 Å
   O (0.000, 0.000, 0.679): 6 Li at 2.10–2.40 Å, 1 Bi at 2.10 Å

---

Li3Bi polymorphs (±7 meV/atom)

a) Fm-3m, 72.8 Å³ per formula unit, energy above the lowest 0 meV/atom; a = 6.629 Å
   Li (0.250, 0.250, 0.250): 4 Bi at 2.87 Å, 4 Li at 2.87 Å
   Li (0.000, 0.000, 0.000): 8 Li at 2.87 Å, 6 Bi at 3.31 Å
   Bi (0.000, 0.500, 0.000): 14 Li at 2.87–3.31 Å
b) P6_3/mmc, 81.6 Å³ per formula unit, energy above the lowest 1 meV/atom; a = 4.730 Å, c = 8.418 Å
   Li (0.333, 0.667, 0.913): 7 Li at 2.75–3.10 Å, 4 Bi at 2.84–3.06 Å
   Li (0.000, 0.000, 0.250): 3 Bi at 2.73 Å, 6 Li at 3.06 Å
   Bi (0.667, 0.333, 0.750): 11 Li at 2.73–3.06 Å

---

Li2BiO3 polymorphs (±0.9 kcal/mol)